3 Ways to Combat Malvertising
Andrew Reed

In the media and publishing business, trust is everything. And malvertising is enemy number one. Hacking, redirects or spam cause serious damage to the user experience and by extension, the brand’s reputation. When your users don’t trust your site or have a poor experience, that inevitably translates into decreased revenue.
I hate to say it, but malvertising isn’t going away anytime soon. Instead, publishers and advertising platforms need a plan to combat it, and there are several methods to choose from. Read on for three ways to mitigate malvertising, so you can determine which one is best for your business.
1. Pre-scanning
Traditionally, pre-scanning has been one of the main ways to get rid of a malicious ad or ad network on a website. The goal of the malware pre-scan is to identify malware before an ad goes live and is served to website visitors.
Malware scanning occurs in sandbox environments. Here, malicious code is recognized and automatically rejected. Sandboxing creates a “fake” environment with automated technology that attempts to detect a malicious program before serving an ad to a website’s users. It’s a common line of defense for publishers and can stop some malvertising campaigns.
Strengths of pre-scanning
Pre-scanning can identify bad ads before they go live. When it works, bad ads are neutralized before they ever reach the end-user.
Weaknesses of pre-scanning
Pre-scanning has been around for some time, which means it’s well known by bad actors. Expert malvertisers have had plenty of time to find effective workarounds. For example, some malvertisers use code that recognizes sandbox environments and only displays safe versions of the ad in a sandbox. This allows the malicious creative to bypass pre-scanning.
Research indicates that there are now artificial intelligence components to malicious software that can evade pres-canning in virtual environments altogether. If malware attacks can leverage AI, malware pre-scanning may not just be insufficient; it could become obsolete.
In addition, pre-scanning can generate false positives and negatives. Good ads may not get through and bad ads may slip by. When good ads aren’t served, advertising revenue is lost. When bad ads are served, the end-user is negatively impacted with a malware infection and/or poor user experience.
2. Blocklisting
Blocklisting is a way to provide “batched” protection for malvertising. It works on any web browser (Internet Explorer, Google Chrome, etc.). Web pages use blocklist tools as a way to identify a known malicious advertisement. These URLs or code snippets are tied to malicious actors and the unwanted ads are not accepted during the bidding process.
As an anti-malvertising solution, blocklisting is activated during the ad selection process, but before the creative renders and the bad actor pays for their impression.
Malicious advertising, domains, URLs and snippets that aren’t present on the list of “known bad” offenders will be let through undetected. This means the malicious payload can be deployed as part of an exploit kit and the attacker ultimately gains access to the end-user.
Strengths of blocklisting
Blocklisting prevents ads with known malicious domains, URLs and snippet from displaying on your site.
Weaknesses of blocklisting
The landscape of malvertising (and the people who perpetrate it) is constantly evolving. It may be obvious to even a casual observer that a lengthy list of known bad ads is hard to maintain and impossible to keep current or comprehensive.
(simulation data from elsewhere)
+++
Relaxed crystal structure (calculated, machine-learned potential, ±5 kJ/mol per atom)

BaH6F8
Space group P-62c (No. 190), 60 atoms in the conventional cell
Cell: a = 7.752 Å, c = 12.467 Å
Ba ×4 at 0.6667 0.3333 0.5624; neighbours 12 F at 2.82 Å
H ×12 at 0.6133 0.7226 0.6632; neighbours 1 F at 0.99 Å
H ×6 at 0.8256 0.0000 0.0000; neighbours 1 F at 0.99 Å
H ×6 at 0.0323 0.7084 0.2500; neighbours 1 F at 0.99 Å
F ×6 at 0.6766 0.8441 0.7500
F ×12 at 0.4383 0.0663 0.1025; neighbours 1 H at 0.99 Å, 2 Ba at 2.83 Å
F ×6 at 0.7304 0.1695 0.7500; neighbours 1 H at 0.99 Å, 2 Ba at 2.82 Å
F ×6 at 0.0000 0.6984 0.5000; neighbours 1 H at 0.99 Å, 2 Ba at 2.82 Å
F ×2 at 0.0000 0.0000 0.5000
Volume 162.2 Å³ per formula unit, formation energy -3232 kJ/mol

* * *

Relaxed crystal structure (±1.2 kcal/mol per atom)

### Er3Ir
Space group Pnma (No. 62), 16 atoms in the conventional cell
Cell: a = 7.192 Å, b = 9.024 Å, c = 6.236 Å
Er ×8; neighbours 3 Ir at 2.82–3.13 Å, 11 Er at 3.42–3.94 Å
Er ×4; neighbours 3 Ir at 2.73–3.78 Å, 12 Er at 3.43–3.94 Å
Ir ×4; neighbours 9 Er at 2.73–3.78 Å
Volume 101.2 Å³ per formula unit, formation energy −53 kcal/mol


## Mixtures of solids and their lowest-energy products at 0 K (calculated, from a machine-learned potential)

3 PbO2 + 4 La → 3 Pb + 2 La2O3   -662 ± 6 kcal/mol
3 OsBr4 + 4 Ce → 3 Os + 4 CeBr3   -784 ± 9 kcal/mol
2 SrO + Th → 2 Sr + ThO2   -11 ± 2 kcal/mol
GdCl3 + Ni: no products of lower energy found
MnF2 + Au: no products of lower energy found
3 NiCl2 + 2 U → 3 Ni + 2 UCl3   -199 ± 5 kcal/mol

RhF3 + Fe → Rh + FeF3   -363 ± 10 kJ/mol
NaF + SrF2: no products of lower energy found


Crystal structures (computed, ±0.05 eV per atom)

### ZnNi3Fe8O16
Space group Cm (No. 8), 112 atoms in the conventional cell
Cell: a = 11.822 Å, b = 11.770 Å, c = 8.326 Å, β = 90.01 °
Zn ×2 at 0.9964 0.0000 0.0022
Zn ×2 at 0.7504 0.0000 0.7450
Fe ×4 at 0.7494 0.2487 0.5040
Fe ×2 at 0.5010 0.0000 0.0020
Fe ×2 at 0.2487 0.0000 0.7490
Fe ×4 at 0.4992 0.7497 0.2472
Fe ×2 at 0.1225 0.0000 0.3785
Fe ×4 at 0.6234 0.7529 0.8706
Fe ×4 at 0.2487 0.8732 0.1248
Fe ×2 at 0.6251 0.0000 0.3792
Fe ×4 at 0.3752 0.7444 0.8712
Fe ×2 at 0.3762 0.0000 0.3805
Fe ×2 at 0.8736 0.0000 0.3754
Ni ×4 at 0.4992 0.1245 0.6250
Ni ×4 at 0.7492 0.1235 0.1250
Ni ×4 at 0.4992 0.6247 0.6246
O ×4 at 0.4972 0.8821 0.3754
O ×4 at 0.2497 0.8693 0.8837
O ×2 at 0.8847 0.0000 0.6082
O ×4 at 0.3684 0.2457 0.1177
O ×4 at 0.7478 0.8815 0.3728
O ×4 at 0.5011 0.3624 0.8688
O ×2 at 0.3670 0.0000 0.1337
O ×4 at 0.3785 0.7515 0.6332
O ×4 at 0.5017 0.3820 0.3750
O ×4 at 0.7488 0.1375 0.8825
O ×2 at 0.3764 0.0000 0.6156
O ×4 at 0.6303 0.2538 0.1176
O ×2 at 0.6136 0.0000 0.6102
O ×2 at 0.1226 0.0000 0.6142
O ×4 at 0.2505 0.8816 0.3685
O ×4 at 0.4983 0.1316 0.8733
O ×2 at 0.8649 0.0000 0.1415
O ×4 at 0.6201 0.7501 0.6327
O ×2 at 0.1383 0.0000 0.1380
O ×2 at 0.6267 0.0000 0.1365
Volume 289.6 Å³ per formula unit, formation energy -45.99 eV per formula unit

### Zn3Ni5Fe16O32
Space group P1 (No. 1), 56 atoms in the conventional cell
Cell: a = 8.343 Å, b = 8.346 Å, c = 8.353 Å, α = 90.09 °, β = 90.27 °, γ = 90.04 °
Zn ×1 at 0.9965 0.9985 0.0013
Zn ×1 at 0.5031 0.9974 0.4974
Zn ×1 at 0.7494 0.2533 0.2526
Fe ×1 at 0.5007 0.4961 0.0002
Fe ×1 at 0.9977 0.4963 0.4985
Fe ×1 at 0.2515 0.2501 0.7501
Fe ×1 at 0.7499 0.7536 0.7499
Fe ×1 at 0.2507 0.7525 0.2503
Fe ×1 at 0.1227 0.6243 0.8743
Fe ×1 at 0.8679 0.1288 0.6225
Fe ×1 at 0.3769 0.8757 0.8753
Fe ×1 at 0.1240 0.8752 0.6245
+++
Blocklisting can’t catch novel attacks, meaning that any new kind of code or unrecognizable bad actors from the list can easily get past the checkpoint. Cybercriminals are able to quickly and efficiently generate incredible quantities of unwanted ads, and this high rate of production and extensive reach outpace the effectiveness of even the best blocklist tools.
Similar to pre-scanning, blocklisting also often miscategorizes ads. This results in false positives and negatives that cause revenue losses and poor user experience.
3. Behavioral Analysis
Behavioral analysis evaluates ad creative in real time. The process is this:
- Instead of a sandbox environment, behavioral analysis malware protection solutions run on the page, in the browser or app in realtime.
- As users are viewing ads, creative will always be allowed to render.
- Bad ads are stopped in the act of malicious code deployment and the negative actions are prevented from affecting the user.
Strengths of behavioral analysis
Behavioral analysis addressing the real problem of malvertisers who bypass pre-scanning in a virtual environment or aren’t listed clearly as bad actors on a blocklist. There is absolute certainty that the ad was, indeed, bad, which eliminates the issue of false positives or negatives.
Furthermore, malvertisers are still forced to pay for ads on your platform, even though their malicious creative is blocked. When the malicious ad runs, the digital property owner still gets paid, even though the bad ad is stopped before ever getting to the user.
Stop Malvertising in It’s Tracks
No longer are ads performing the same way in both a sandbox and user environment, nor are bad actors using the same URLs, creative or methods numerous times. Consistency in performance and creative are essential to effectively catch bad actors using the traditional pre-scan or blocklisting methods.
HUMAN Malvertising Defense uses behavioral analysis to safeguard publishers, platforms, and their audiences from malware attacks. Easily implemented via page-level code, the solution provides revenue protection for publishers and mitigates malicious creatives for platforms. The result is dynamic and future-proof protection that goes beyond pre-scanning and blocklisting.